Puppet: Dashboard
Earlier in this series I had mentioned the Puppet Dashboard and how we were going to discuss that at a later time. Well guess what kids, its that time.
Server Installation
For those needing a little background on the puppet server in this example, we’re running on a CentOS 6.3 box with both the EPEL and Puppet repositories configured and active. All puppet modules of coarse are coming from the puppet repo itself for the latest and greatest bits.
So run your command now:
Done! easy right? Well, not so fast. One of the things you may have missed is that you need a MySQL (or some other) database to get puppet-dashboard to work.
For this article, we’re going to use MySQL. In my environment, I have a mysql server running on the same host as my puppet server. So its simply a matter of setting up the puppet database.
create database puppet-dashboard
grant all on puppet-dashboard.* to puppetdash@localhost identified by 'passwordHERE'
Next, we have to make some configuration changes to the database.yml file that let’s Puppet know where to find our newly minted database.
vim database.yml
# Update the production portion of the file to reflect your database settings:
database: puppet-dashboard
username: puppetdash
password: passwordHERE
encoding: utf8
adapter: mysql
Next comes simulation data. The piece continues afterwards.
~~~
**Conformers, computed (gas phase, atoms numbered as in the SMILES, hydrogens last, ±0.1 kcal/mol)**

CC(=O)[C@@]1(O)Cc2ocnc2[C@@H](SC[C@H]2NCC[C@@]2(C)O)C1

{"conformer": "1", "shape": "C1-C2-C4-O5 168°; C2-C4-O5-H26 10°; C11-C12-S13-C14 56°; C12-S13-C14-C15 -143°; S13-C14-C15-N16 -44°; hydrogen bond O5-H···O3 1.96 Å; hydrogen bond O21-H···N10 2.03 Å", "energy_above_the_lowest_kcal_per_mol": 0.00}
{"conformer": "2", "shape": "C1-C2-C4-O5 169°; C2-C4-O5-H26 9°; C11-C12-S13-C14 -61°; C12-S13-C14-C15 -65°; S13-C14-C15-N16 71°; hydrogen bond O5-H···O3 1.95 Å; hydrogen bond N16-H···N10 2.29 Å", "energy_above_the_lowest_kcal_per_mol": 0.40}
{"conformer": "3", "shape": "C1-C2-C4-O5 168°; C2-C4-O5-H26 10°; C11-C12-S13-C14 36°; C12-S13-C14-C15 57°; S13-C14-C15-N16 51°; hydrogen bond O5-H···O3 1.96 Å", "energy_above_the_lowest_kcal_per_mol": 0.49}
{"conformer": "4", "shape": "C1-C2-C4-O5 19°; C2-C4-O5-H26 -177°; C11-C12-S13-C14 -69°; C12-S13-C14-C15 -71°; S13-C14-C15-N16 -21°; hydrogen bond O21-H···N10 2.01 Å", "energy_above_the_lowest_kcal_per_mol": 0.99}
{"conformer": "5", "shape": "C1-C2-C4-O5 168°; C2-C4-O5-H26 11°; C11-C12-S13-C14 -78°; C12-S13-C14-C15 -75°; S13-C14-C15-N16 162°; hydrogen bond O5-H···O3 1.96 Å", "energy_above_the_lowest_kcal_per_mol": 2.48}

CC(=O)[C@@]1(O)Cc2ocnc2[C@@H](SC[C@H]2NCC[C@]2(C)O)C1

{"conformer": "1", "shape": "C1-C2-C4-O5 168°; C2-C4-O5-H26 10°; C11-C12-S13-C14 53°; C12-S13-C14-C15 -160°; S13-C14-C15-N16 63°; hydrogen bond O5-H···O3 1.96 Å; hydrogen bond O21-H···N16 2.23 Å", "energy_above_the_lowest_kcal_per_mol": 0.00}
{"conformer": "2", "shape": "C1-C2-C4-O5 169°; C2-C4-O5-H26 9°; C11-C12-S13-C14 -102°; C12-S13-C14-C15 66°; S13-C14-C15-N16 63°; hydrogen bond O5-H···O3 1.95 Å", "energy_above_the_lowest_kcal_per_mol": 0.25}
{"conformer": "3", "shape": "C1-C2-C4-O5 169°; C2-C4-O5-H26 9°; C11-C12-S13-C14 69°; C12-S13-C14-C15 -77°; S13-C14-C15-N16 177°; hydrogen bond O5-H···O3 1.95 Å; hydrogen bond O21-H···N10 2.10 Å", "energy_above_the_lowest_kcal_per_mol": 0.76}
{"conformer": "4", "shape": "C1-C2-C4-O5 -175°; C2-C4-O5-H26 -4°; C11-C12-S13-C14 -76°; C12-S13-C14-C15 -69°; S13-C14-C15-N16 -178°; hydrogen bond O5-H···O3 1.94 Å", "energy_above_the_lowest_kcal_per_mol": 1.44}
{"conformer": "5", "shape": "C1-C2-C4-O5 169°; C2-C4-O5-H26 9°; C11-C12-S13-C14 -67°; C12-S13-C14-C15 -60°; S13-C14-C15-N16 77°; hydrogen bond O5-H···O3 1.95 Å", "energy_above_the_lowest_kcal_per_mol": 1.91}

C/C=C/c1cccc(O)c1

{"conformer": "1", "shape": "C2-C3-C4-C5 169°; C7-C8-O9-H19 0°", "energy_above_the_lowest_kcal_per_mol": 0.00}
{"conformer": "2", "shape": "C2-C3-C4-C5 -168°; C7-C8-O9-H19 -180°", "energy_above_the_lowest_kcal_per_mol": 0.00}
{"conformer": "3", "shape": "C2-C3-C4-C5 9°; C7-C8-O9-H19 -1°", "energy_above_the_lowest_kcal_per_mol": 0.04}

C/C=C\c1cccc(O)c1

{"conformer": "1", "shape": "C2-C3-C4-C5 143°; C7-C8-O9-H19 -180°", "energy_above_the_lowest_kcal_per_mol": 0.00}
{"conformer": "2", "shape": "C2-C3-C4-C5 40°; C7-C8-O9-H19 1°", "energy_above_the_lowest_kcal_per_mol": 0.04}

O=C1O[C@@H](c2ccccc2)C[C@H]1S

{"conformer": "1", "shape": "O3-C4-C5-C6 -142°; C11-C12-S13-H23 151°", "energy_above_the_lowest_kcal_per_mol": 0.00}
{"conformer": "2", "shape": "O3-C4-C5-C6 180°; C11-C12-S13-H23 169°", "energy_above_the_lowest_kcal_per_mol": 0.89}
{"conformer": "3", "shape": "O3-C4-C5-C6 -152°; C11-C12-S13-H23 69°", "energy_above_the_lowest_kcal_per_mol": 1.39}
~~~
If your MySQL database is on another host, you can simply add another parameter to the production settings of host: MySQL Server name / IP
Now for the fun stuff, time to create the tables and light this bad boy up! Since we already have a database created, we shouldn’t need to run the db:create portion of this, simply the migrate command should do the trick.
You should see something along these lines…
== BasicSchema: migrating ====================================================
-- create_table(:assignments, {:force=>true})
-> 0.0080s
-- create_table(:nodes, {:force=>true})
-> 0.0078s
-- create_table(:services, {:force=>true})
-> 0.0084s
== BasicSchema: migrated (0.0245s) ===========================================
== RemoveUrlFromNodes: migrating =============================================
-- remove_column(:nodes, :url)
-> 0.0161s
== RemoveUrlFromNodes: migrated (0.0162s) ====================================
Sweet, DB is setup! Now for a quick entry into our /etc/puppet/puppet.conf on our master server and we’re good to go.
reports = store,http
reporturl = http://yourserverhere:3000/reports/upload
# restart puppetmaster
service puppetmaster restart
Now the only thing left to do is start the puppet-dashboard service.
Starting Puppet Dashboard: => Booting WEBrick
=> Rails 2.3.14 application starting on
[ OK ]
Take your favorite web browser and point it to the URL of your puppet server on port 3000 and you should see something that looks like this:
Note: This puppet dashboard shows a bunch of data already being populated, your server will most likely not have any sort of graphs populated out of the gate.
From here you can add nodes and groups so as they report, you can do various cool things with them. This is merely an installation guide, not a full product demo of what the dashboard can do.
Client Configuration
You’re using puppet to update your puppet.conf files right? If not, you soon will be. In order to have all your nodes properly report back, not only do you have to add them as a node in the dashboard UI, you also need to add the following to the [agent] section of your puppet.conf file.
report = true
Restart your puppet agent process and your node should start reporting the bits back.
Pending Jobs
If you happen to see something in your puppet-dashboard UI that looks like this…
The solution is pretty simple to solve. basically, your workers are not running. Simply start them with the following command:
Starting puppet-dashboard-workers: [ OK ]
Time Zone
If your time is defaulting to UTC, the fix is also pretty simple. All you have to do is update the settings.yml file.
# Get the local timezone of your server
# rake time:zones:local
Unrelated to the page above, a table of results:
+++
Conformers (computed, isolated molecules, atoms numbered as in the SMILES, hydrogens last, machine-learned potential, ±0.4 kJ/mol)

C=C(C)[C@@H]1C=C[C@H](Cl)C=C1:

conformer: shape; relative energy (kJ/mol)
1: C1-C2-C4-C5 -118°; 0.0
2: C1-C2-C4-C5 63°; 9.2

C=C(C)[C@@H]1C=C[C@@H](Cl)C=C1:

1: C1-C2-C4-C5 -117°; 0.0
2: C1-C2-C4-C5 23°; 4.3

O[C@H](c1cccc(Oc2ccccc2)c1)[C@H]1CC[C@@H]2CCC[C@H]2C1:

conformer: shape | relative energy (kJ/mol)
1: H25-O1-C2-C3 -50°; O1-C2-C3-C4 131°; C6-C7-O8-C9 -31°; C7-O8-C9-C10 -49°; O1-C2-C16-C17 178°; C2 on C16 equatorial; C20 on C19 equatorial; C22 on C23 equatorial | 0.0
2: H25-O1-C2-C3 -49°; O1-C2-C3-C4 133°; C6-C7-O8-C9 13°; C7-O8-C9-C10 -112°; O1-C2-C16-C17 179°; C2 on C16 equatorial; C20 on C19 equatorial; C22 on C23 equatorial | 0.3
3: H25-O1-C2-C3 -52°; O1-C2-C3-C4 149°; C6-C7-O8-C9 -143°; C7-O8-C9-C10 -140°; O1-C2-C16-C17 64°; C2 on C16 equatorial; C20 on C19 equatorial; C22 on C23 equatorial | 0.9
4: H25-O1-C2-C3 -60°; O1-C2-C3-C4 -25°; C6-C7-O8-C9 -88°; C7-O8-C9-C10 -6°; O1-C2-C16-C17 -64°; C2 on C16 equatorial; C20 on C19 equatorial; C22 on C23 equatorial | 1.8
5: H25-O1-C2-C3 -52°; O1-C2-C3-C4 -33°; C6-C7-O8-C9 12°; C7-O8-C9-C10 -112°; O1-C2-C16-C17 64°; C2 on C16 equatorial; C20 on C19 equatorial; C22 on C23 equatorial | 2.0

O[C@H](c1cccc(Oc2ccccc2)c1)[C@H]1CC[C@@H]2CCC[C@@H]2C1:

1: H25-O1-C2-C3 -59°; O1-C2-C3-C4 -20°; C6-C7-O8-C9 -178°; C7-O8-C9-C10 -93°; O1-C2-C16-C17 -63°; C2 on C16 equatorial; C20 on C19 equatorial; C22 on C23 axial | 0.0
2: H25-O1-C2-C3 -58°; O1-C2-C3-C4 160°; C6-C7-O8-C9 28°; C7-O8-C9-C10 53°; O1-C2-C16-C17 -62°; C2 on C16 equatorial; C20 on C19 equatorial; C22 on C23 axial | 0.6
3: H25-O1-C2-C3 -59°; O1-C2-C3-C4 158°; C6-C7-O8-C9 -40°; C7-O8-C9-C10 142°; O1-C2-C16-C17 -64°; C2 on C16 equatorial; C20 on C19 equatorial; C22 on C23 axial | 0.9
4: H25-O1-C2-C3 175°; O1-C2-C3-C4 146°; C6-C7-O8-C9 -149°; C7-O8-C9-C10 -142°; O1-C2-C16-C17 63°; C2 on C16 equatorial; C20 on C19 equatorial; C22 on C23 axial | 3.9
5: H25-O1-C2-C3 175°; O1-C2-C3-C4 -32°; C6-C7-O8-C9 13°; C7-O8-C9-C10 -110°; O1-C2-C16-C17 64°; C2 on C16 equatorial; C20 on C19 equatorial; C22 on C23 axial | 6.2

O[C@H](c1cccc(Oc2ccccc2)c1)[C@@H]1CC[C@H]2CCC[C@@H]2C1:

1: H25-O1-C2-C3 -51°; O1-C2-C3-C4 -44°; C6-C7-O8-C9 -144°; C7-O8-C9-C10 41°; O1-C2-C16-C17 -58°; C2 on C16 equatorial; C20 on C19 equatorial; C22 on C23 equatorial | 0.0
2: H25-O1-C2-C3 -54°; O1-C2-C3-C4 -28°; C6-C7-O8-C9 -130°; C7-O8-C9-C10 30°; O1-C2-C16-C17 -167°; C2 on C16 equatorial; C20 on C19 equatorial; C22 on C23 equatorial | 2.3
3: H25-O1-C2-C3 -49°; O1-C2-C3-C4 -49°; C6-C7-O8-C9 13°; C7-O8-C9-C10 -109°; O1-C2-C16-C17 -58°; C2 on C16 equatorial; C20 on C19 equatorial; C22 on C23 equatorial | 3.5
4: H25-O1-C2-C3 -53°; O1-C2-C3-C4 -32°; C6-C7-O8-C9 -42°; C7-O8-C9-C10 -39°; O1-C2-C16-C17 -168°; C2 on C16 equatorial; C20 on C19 equatorial; C22 on C23 equatorial | 5.0
5: H25-O1-C2-C3 -52°; O1-C2-C3-C4 -34°; C6-C7-O8-C9 -34°; C7-O8-C9-C10 -47°; O1-C2-C16-C17 -171°; C2 on C16 equatorial; C20 on C19 equatorial; C22 on C23 equatorial | 5.1

O=C(Nc1[nH]ccc1/C=N/O)C1CC1:

1: O1-C2-N3-C4 0°; C2-N3-C4-N5 0°; C7-C8-C9-N10 -180°; C9-N10-O11-H20 180°; O1-C2-C12-C13 -34°; hydrogen bond N3-H···N10 2.13 Å; hydrogen bond N5-H···O1 2.03 Å | 0.0
2: O1-C2-N3-C4 1°; C2-N3-C4-N5 -1°; C7-C8-C9-N10 -180°; C9-N10-O11-H20 -179°; O1-C2-C12-C13 148°; hydrogen bond N3-H···N10 2.08 Å; hydrogen bond N5-H···O1 2.04 Å | 9.8
+++
(in /usr/share/puppet-dashboard)
DEPRECATION WARNING: Rake tasks in vendor/plugins/delayed_job/tasks are deprecated. Use lib/tasks instead. (called from /usr/share/puppet-dashboard/vendor/rails/railties/lib/tasks/rails.rb:10)
* UTC -06:00 *
Central America
Central Time (US & Canada)
Mexico City
# vim settings.yml
# you'll see a commented out section for time_zone
time_zone: 'Central Time (US & Canada)'
# Save and restart puppet-dashboard
service puppet-dashboard restart
More Information
There is a lot of powerful information that you can get from your dashboard so I highly encourage you to poke around. Here are just a few screenshots showing how you can drill down into the latest changes.
If you are looking for more information and probably a lot better documention on how to get this done, I recommend you check out PuppetLabs official docuemation at: